Give each line further down that contains "cell".

# Crystal structures (computed, ±1.2 kcal/mol per atom)

Cs3H2SbS4O
Space group P2_1/c (No. 14), 44 atoms in the conventional cell
Cell: a = 9.761 Å, b = 9.829 Å, c = 15.870 Å, β = 126.78 °
Cs ×4 at 0.8983 0.3649 0.7954; neighbours 2 O at 3.36–3.84 Å, 7 S at 3.44–3.71 Å
Cs ×4 at 0.7148 0.0749 0.9573; neighbours 1 O at 3.31 Å, 7 S at 3.55–3.79 Å
Cs ×4 at 0.4260 0.0864 0.5755; neighbours 2 O at 3.20–3.23 Å, 5 S at 3.40–3.78 Å
Sb ×4 at 0.2489 0.2904 0.7225; neighbours 4 S at 2.32 Å
H ×4 at 0.8644 0.1548 0.5907; neighbours 1 O at 0.98 Å
H ×4 at 0.8132 0.0984 0.6597; neighbours 1 O at 0.98 Å
S ×4 at 0.9300 0.6650 0.9317; neighbours 1 Sb at 2.33 Å, 4 Cs at 3.49–3.79 Å
S ×4 at 0.8800 0.0017 0.8047; neighbours 1 Sb at 2.33 Å, 5 Cs at 3.55–3.78 Å
S ×4 at 0.5122 0.3277 0.7549; neighbours 1 Sb at 2.33 Å, 5 Cs at 3.40–3.64 Å
S ×4 at 0.2835 0.1794 0.8634; neighbours 1 Sb at 2.32 Å, 5 Cs at 3.60–3.78 Å
O ×4 at 0.7693 0.1511 0.5958; neighbours 2 H at 0.98 Å, 5 Cs at 3.20–3.84 Å
Volume 304.9 Å³ per formula unit, formation energy -287 kcal/mol

---

CsVH24S2O20
Space group Pa-3 (No. 205), 192 atoms in the conventional cell
Cell: a = 12.332 Å
Cs ×4 at 0.0000 0.0000 0.5000; neighbours 12 O at 3.29–3.49 Å
V ×4 at 0.5000 0.5000 0.0000; neighbours 6 O at 1.99 Å
H ×24 at 0.2199 0.5095 0.2296; neighbours 1 O at 0.98 Å
H ×24 at 0.1822 0.6276 0.2201; neighbours 1 O at 0.97 Å
H ×24 at 0.4770 0.7094 0.9383; neighbours 1 O at 1.00 Å
H ×24 at 0.5256 0.7056 0.0606; neighbours 1 O at 0.98 Å
S ×8 at 0.1731 0.8269 0.3269; neighbours 4 O at 1.47 Å
O ×8 at 0.2423 0.7577 0.2577; neighbours 1 S at 1.48 Å
O ×24 at 0.0635 0.7797 0.3344; neighbours 1 S at 1.47 Å, 1 Cs at 3.49 Å
O ×24 at 0.1577 0.5534 0.2083; neighbours 2 H at 0.97 Å, 1 Cs at 3.29 Å
O ×24 at 0.5013 0.6614 0.9987; neighbours 2 H at 0.98 Å, 1 V at 1.99 Å
Volume 468.9 Å³ per formula unit, formation energy -1488 kcal/mol
Same arrangement of atoms: RbVH24S2O20, KVH24S2O20, CsRuH24S2O20, CsFeH24S2O20

---

Cs2ZnH12S2O14
Space group P2_1/c (No. 14), 62 atoms in the conventional cell
Cell: a = 6.316 Å, b = 12.693 Å, c = 9.250 Å, β = 106.81 °
Cs ×4 at 0.1460 0.3546 0.3713; neighbours 12 O at 3.02–4.06 Å
Zn ×2 at 0.5000 0.0000 0.5000; neighbours 6 O at 2.05–2.12 Å
H ×4 at 0.8378 0.0591 0.4049; neighbours 1 O at 0.98 Å
H ×4 at 0.1866 0.8608 0.4753; neighbours 1 O at 0.98 Å
H ×4 at 0.5735 0.4043 0.2768; neighbours 1 O at 0.98 Å
H ×4 at 0.5861 0.6300 0.2360; neighbours 1 O at 0.98 Å
H ×4 at 0.1832 0.0993 0.2903; neighbours 1 O at 0.98 Å
H ×4 at 0.5151 0.3172 0.1528; neighbours 1 O at 0.98 Å
S ×4 at 0.2394 0.6444 0.3958; neighbours 4 O at 1.47 Å
O ×4 at 0.7978 0.0642 0.4991; neighbours 2 H at 0.98 Å, 1 Zn at 2.05 Å, 1 Cs at 3.66 Å
O ×4 at 0.7027 0.4218 0.4680; neighbours 1 S at 1.47 Å, 3 Cs at 3.22–3.47 Å
O ×4 at 0.5120 0.8912 0.3281; neighbours 2 H at 0.98 Å, 1 Zn at 2.12 Å, 2 Cs at 3.25–4.06 Å
O ×4 at 0.1091 0.7362 0.4175; neighbours 1 S at 1.47 Å, 2 Cs at 3.08 Å
O ×4 at 0.4421 0.6811 0.3611; neighbours 1 S at 1.48 Å, 1 Cs at 3.06 Å
O ×4 at 0.3399 0.1133 0.3404; neighbours 2 H at 0.98 Å, 1 Zn at 2.10 Å, 1 Cs at 3.34 Å
O ×4 at 0.8967 0.0815 0.2325; neighbours 1 S at 1.48 Å, 2 Cs at 3.02–3.87 Å
Volume 355.0 Å³ per formula unit, formation energy -1066 kcal/mol

---

CsH4SbO5
Space group P-1 (No. 2), 22 atoms in the conventional cell
Cell: a = 6.432 Å, b = 6.495 Å, c = 7.445 Å, α = 91.19 °, β = 109.28 °, γ = 112.29 °
Cs ×2 at 0.8311 0.9804 0.7141; neighbours 12 O at 3.02–3.74 Å

Space group P2_1/c (No. 14), 44 atoms in the conventional cell
Space group Pa-3 (No. 205), 192 atoms in the conventional cell
Space group P2_1/c (No. 14), 62 atoms in the conventional cell
Space group P-1 (No. 2), 22 atoms in the conventional cell